**Electron affinities of radicals (calculated, isolated molecules, 298.15 K, ±0.6 kcal/mol)**

radical: anion, electron affinity (kcal/mol)
C=CC1CCC(C[O])C1: C=CC1CCC(C[O-])C1, 47.0
[O]C(=O)Cc1ccc([N+](=O)[O-])cc1: O=C([O-])Cc1ccc([N+](=O)[O-])cc1, 92.0
O=C(O)[CH]c1ccc([N+](=O)[O-])cc1: O=C(O)[CH-]c1ccc([N+](=O)[O-])cc1, 66.4


Relaxed molecules, calculated positions (Å). Atoms in the order of the SMILES, hydrogens last

COc1ccc(CO[SiH3])cc1

Bonds of each atom but hydrogen, with their lengths:
C1: O2 1.414, H12 1.091, H13 1.084, H14 1.090
O2: C1 1.414, C3 1.357
C3: O2 1.357, C4 1.390, C11 1.400
C4: C3 1.390, C5 1.398, H15 1.077
C5: C4 1.398, C6 1.385, H16 1.083
C6: C5 1.385, C7 1.502, C10 1.400
C7: C6 1.502, O8 1.425, H17 1.089, H18 1.092
O8: C7 1.425, Si9 1.641
Si9: O8 1.641, H19 1.469, H20 1.476, H21 1.481
C10: C6 1.400, C11 1.379, H22 1.082
C11: C3 1.400, C10 1.379, H23 1.081

Aromatic bonds: C3:C4, C3:C11, C4:C5, C5:C6, C6:C10, C10:C11

atom x y z
C1 0.299 -3.061 -2.439
O2 0.333 -2.934 -1.031
C3 0.431 -1.677 -0.529
C4 0.505 -0.524 -1.301
C5 0.601 0.717 -0.664
C6 0.628 0.823 0.717
C7 0.680 2.162 1.395
O8 -0.531 2.470 2.080
Si9 -1.989 2.466 1.327
C10 0.555 -0.351 1.477
C11 0.456 -1.584 0.868
H12 -0.570 -2.552 -2.859
H13 0.229 -4.124 -2.642
H14 1.207 -2.664 -2.893
H15 0.486 -0.568 -2.377
H16 0.650 1.613 -1.270
H17 1.466 2.183 2.149
H18 0.894 2.939 0.658
H19 -2.919 3.118 2.258
H20 -2.464 1.103 1.018
H21 -1.911 3.227 0.059
H22 0.565 -0.285 2.557
H23 0.397 -2.496 1.445

O=[N+]([O-])[C@@H]1C[C@H]1CO

Bonds of each atom but hydrogen, with their lengths:
O1: N2 1.222
N2: O1 1.222, O3 1.224, C4 1.462
O3: N2 1.224
C4: N2 1.462, C5 1.503, C6 1.501, H9 1.074
C5: C4 1.503, C6 1.493, H10 1.078, H11 1.077
C6: C4 1.501, C5 1.493, C7 1.501, H12 1.080
C7: C6 1.501, O8 1.420, H13 1.094, H14 1.093
O8: C7 1.420, H15 0.957

Double bond: O1=N2

atom x y z
O1 0.402 -0.411 3.113
N2 0.410 -0.925 2.004
O3 0.908 -2.010 1.736
C4 -0.223 -0.170 0.924
C5 -0.889 -0.954 -0.172
C6 0.409 -0.265 -0.434
C7 0.474 0.971 -1.284
O8 -0.725 1.707 -1.094
H9 -0.644 0.754 1.275
H10 -0.863 -2.027 -0.069
H11 -1.788 -0.511 -0.567
H12 1.276 -0.907 -0.479
H13 0.586 0.677 -2.332
H14 1.345 1.567 -0.999
H15 -0.678 2.505 -1.621

COP(OC)OCC=O

Bonds of each atom but hydrogen, with their lengths:
C1: O2 1.425, H10 1.086, H11 1.091, H12 1.089
O2: C1 1.425, P3 1.624
P3: O2 1.624, O4 1.628, O6 1.613
O4: P3 1.628, C5 1.432
C5: O4 1.432, H13 1.087, H14 1.091, H15 1.086
O6: P3 1.613, C7 1.409
C7: O6 1.409, C8 1.505, H16 1.093, H17 1.093
C8: C7 1.505, O9 1.204, H18 1.106
O9: C8 1.204

Double bond: C8=O9

atom x y z
C1 0.771 -1.542 2.263
O2 1.105 -0.458 1.400
P3 -0.090 0.590 1.067
O4 -0.935 -0.404 0.094
C5 -2.287 -0.036 -0.201
O6 0.733 1.515 0.033
C7 1.388 0.965 -1.087
C8 0.576 1.068 -2.350
O9 -0.539 1.515 -2.426
H10 1.704 -1.955 2.634
H11 0.169 -1.199 3.106
H12 0.220 -2.305 1.716
H13 -2.311 0.672 -1.025
H14 -2.768 0.404 0.674
H15 -2.810 -0.946 -0.478
H16 2.321 1.513 -1.242
H17 1.649 -0.085 -0.933
H18 1.103 0.689 -3.246

C[Si](C)(C)CC[C@@H](Cl)c1ccco1

Bonds of each atom but hydrogen, with their lengths:
C1: Si2 1.868, H14 1.090, H15 1.091, H16 1.091
Si2: C1 1.868, C3 1.868, C4 1.870, C5 1.879
C3: Si2 1.868, H17 1.092, H18 1.090, H19 1.092
C4: Si2 1.870, H20 1.091, H21 1.091, H22 1.092
C5: Si2 1.879, C6 1.528, H23 1.096, H24 1.094
C6: C5 1.528, C7 1.521, H25 1.091, H26 1.091
C7: C6 1.521, Cl8 1.812, C9 1.479, H27 1.088
Cl8: C7 1.812
C9: C7 1.479, C10 1.357, O13 1.362

Repeat everything above word for word.

**Electron affinities of radicals (calculated, isolated molecules, 298.15 K, ±0.6 kcal/mol)**

radical: anion, electron affinity (kcal/mol)
C=CC1CCC(C[O])C1: C=CC1CCC(C[O-])C1, 47.0
[O]C(=O)Cc1ccc([N+](=O)[O-])cc1: O=C([O-])Cc1ccc([N+](=O)[O-])cc1, 92.0
O=C(O)[CH]c1ccc([N+](=O)[O-])cc1: O=C(O)[CH-]c1ccc([N+](=O)[O-])cc1, 66.4


Relaxed molecules, calculated positions (Å). Atoms in the order of the SMILES, hydrogens last

COc1ccc(CO[SiH3])cc1

Bonds of each atom but hydrogen, with their lengths:
C1: O2 1.414, H12 1.091, H13 1.084, H14 1.090
O2: C1 1.414, C3 1.357
C3: O2 1.357, C4 1.390, C11 1.400
C4: C3 1.390, C5 1.398, H15 1.077
C5: C4 1.398, C6 1.385, H16 1.083
C6: C5 1.385, C7 1.502, C10 1.400
C7: C6 1.502, O8 1.425, H17 1.089, H18 1.092
O8: C7 1.425, Si9 1.641
Si9: O8 1.641, H19 1.469, H20 1.476, H21 1.481
C10: C6 1.400, C11 1.379, H22 1.082
C11: C3 1.400, C10 1.379, H23 1.081

Aromatic bonds: C3:C4, C3:C11, C4:C5, C5:C6, C6:C10, C10:C11

atom x y z
C1 0.299 -3.061 -2.439
O2 0.333 -2.934 -1.031
C3 0.431 -1.677 -0.529
C4 0.505 -0.524 -1.301
C5 0.601 0.717 -0.664
C6 0.628 0.823 0.717
C7 0.680 2.162 1.395
O8 -0.531 2.470 2.080
Si9 -1.989 2.466 1.327
C10 0.555 -0.351 1.477
C11 0.456 -1.584 0.868
H12 -0.570 -2.552 -2.859
H13 0.229 -4.124 -2.642
H14 1.207 -2.664 -2.893
H15 0.486 -0.568 -2.377
H16 0.650 1.613 -1.270
H17 1.466 2.183 2.149
H18 0.894 2.939 0.658
H19 -2.919 3.118 2.258
H20 -2.464 1.103 1.018
H21 -1.911 3.227 0.059
H22 0.565 -0.285 2.557
H23 0.397 -2.496 1.445

O=[N+]([O-])[C@@H]1C[C@H]1CO

Bonds of each atom but hydrogen, with their lengths:
O1: N2 1.222
N2: O1 1.222, O3 1.224, C4 1.462
O3: N2 1.224
C4: N2 1.462, C5 1.503, C6 1.501, H9 1.074
C5: C4 1.503, C6 1.493, H10 1.078, H11 1.077
C6: C4 1.501, C5 1.493, C7 1.501, H12 1.080
C7: C6 1.501, O8 1.420, H13 1.094, H14 1.093
O8: C7 1.420, H15 0.957

Double bond: O1=N2

atom x y z
O1 0.402 -0.411 3.113
N2 0.410 -0.925 2.004
O3 0.908 -2.010 1.736
C4 -0.223 -0.170 0.924
C5 -0.889 -0.954 -0.172
C6 0.409 -0.265 -0.434
C7 0.474 0.971 -1.284
O8 -0.725 1.707 -1.094
H9 -0.644 0.754 1.275
H10 -0.863 -2.027 -0.069
H11 -1.788 -0.511 -0.567
H12 1.276 -0.907 -0.479
H13 0.586 0.677 -2.332
H14 1.345 1.567 -0.999
H15 -0.678 2.505 -1.621

COP(OC)OCC=O

Bonds of each atom but hydrogen, with their lengths:
C1: O2 1.425, H10 1.086, H11 1.091, H12 1.089
O2: C1 1.425, P3 1.624
P3: O2 1.624, O4 1.628, O6 1.613
O4: P3 1.628, C5 1.432
C5: O4 1.432, H13 1.087, H14 1.091, H15 1.086
O6: P3 1.613, C7 1.409
C7: O6 1.409, C8 1.505, H16 1.093, H17 1.093
C8: C7 1.505, O9 1.204, H18 1.106
O9: C8 1.204

Double bond: C8=O9

atom x y z
C1 0.771 -1.542 2.263
O2 1.105 -0.458 1.400
P3 -0.090 0.590 1.067
O4 -0.935 -0.404 0.094
C5 -2.287 -0.036 -0.201
O6 0.733 1.515 0.033
C7 1.388 0.965 -1.087
C8 0.576 1.068 -2.350
O9 -0.539 1.515 -2.426
H10 1.704 -1.955 2.634
H11 0.169 -1.199 3.106
H12 0.220 -2.305 1.716
H13 -2.311 0.672 -1.025
H14 -2.768 0.404 0.674
H15 -2.810 -0.946 -0.478
H16 2.321 1.513 -1.242
H17 1.649 -0.085 -0.933
H18 1.103 0.689 -3.246

C[Si](C)(C)CC[C@@H](Cl)c1ccco1

Bonds of each atom but hydrogen, with their lengths:
C1: Si2 1.868, H14 1.090, H15 1.091, H16 1.091
Si2: C1 1.868, C3 1.868, C4 1.870, C5 1.879
C3: Si2 1.868, H17 1.092, H18 1.090, H19 1.092
C4: Si2 1.870, H20 1.091, H21 1.091, H22 1.092
C5: Si2 1.879, C6 1.528, H23 1.096, H24 1.094
C6: C5 1.528, C7 1.521, H25 1.091, H26 1.091
C7: C6 1.521, Cl8 1.812, C9 1.479, H27 1.088
Cl8: C7 1.812
C9: C7 1.479, C10 1.357, O13 1.362

MLK Library to close on Sundays, leaving none open

Current hours of MLK Library. Photo by the author.

DC’s main library will soon be closed on Sundays, leaving the District with no libraries open that day. Libraries are an important part of our city, but budget cuts give the system and the people who rely on it few options.

The Martin Luther King, Jr. Memorial Library at 901 G Street NW is the city’s main branch. It’s now open from 1 pm to 5 pm Sundays, and is the only DC Public Library open that day. After this week MLK and all branch libraries will be shuttered on Sunday.

“When faced with having to reduce library hours as a result of the FY2012 budget, closing the Martin Luther King Jr. Memorial Library Sundays, as difficult as it is, was the least painful option,” said a press release from the library, congruently stating their priority to be open as many hours as possible.

According to the statement, the library’s local budget was reduced from $35.2 million in FY 2011 to $34.4 million in FY2012. Increases to provide staff and operate new libraries opening in the next fiscal year were offset by cuts to the book budget, operating hours, and other areas; ultimately creating a loss of $700,000. Although nearly a half dozen new or renovated libraries have opened since the fall of 2009, over the past five years nearly 100 full-time positions have been cut.

“In these wonderful, beautiful new buildings that we have built,” says Toni White-Richardson, “if we keep cutting the staff, patrons are going to have to go get their own key, let themselves into the building, and the way the book budget looks they’re going to have to bring their own books to read.” White-Richardson is President of AFSCME 1808, which represents more than 250 DCPL employees. She testified at an April public hearing about the libraries.

When asked by Councilmember Muriel Bowser (D-Ward 4), then Chairman of the Committee on Libraries, Parks, and Recreation, if MLK should be closed on Sundays, Richardson responded, “I sit in MLK everyday — I look out my window, ok, I can hear, see, feel, and smell the energy that’s downtown, in that corridor. We consider ourselves to be the cultural center” and to close the library would hurt the vitality of the area.

With the summer’s committee re-shuffling by Council Chair Kwame Brown, Tommy Wells (D-Ward 6) now heads the committee that oversees libraries. After public remarks at a recent book sale at MLK, Wells said in order for Sunday hours to be restored there have to be two things: a public will or demand and money in the budget. Since taking helm of the library committee, his office has fielded repeated calls and inquiries about MLK’s Sunday hours.

According to the DC Fiscal Policy Institute and other sources, the budget figure needed to keep MLK open on Sunday is $316,000. In separate emails, Brown said, “As a father of two small children, I support keeping libraries open on Sundays.” When asked for specifics on how MLK’s Sunday hours could be restored, Brown wrote, “I will look for all options.”

“There’s been a renaissance for libraries,” says Emily Sheketoff, Executive Director of the American Library Association’s Washington Office, “as librarians we’ve recognized that our service to the community has had to change.”

In FY 2012 DCPL’s overall share of the budget has been reduced to two-thirds of one percent. These levels are consistent with national trends. According to Sheketoff, the Library Services and Technology Act, the only federal program exclusively for libraries, funded across Labor, Health and Human Services, Education, and related agencies’ appropriations bill was cut by 11% or $24.5 million in the most recent federal budget.

The Mayor, President, and Congress are guilty of library short sightedness, Sheketoff, a city resident, said, by being “penny wise and pound foolish to not invest in libraries that build good citizens and good employees.”

Libraries provide many services beyond providing books. They help jumpstart school readiness through active children’s programming and they also provide meeting spaces to community groups. Additionally, they provide free computer classes to those who graduated before entry level jobs required online applications.

Libraries are where the rubber meets the road when it comes to meeting the basic service needs of many District residents. From applying for unemployment insurance to applying for a job at Best Buy, and even signing up for parts of Medicare, libraries play a vital role in our society.

“The fact that all of our branch libraries are not open on Sundays only speaks to the lack of governmental commitment to help out the people in the city,” maintains Philip Pannell, a former member of the DC Public Library Board of Trustees.

Pannell, a resident of Congress Heights, asserts closed libraries disproportionally impact certain areas of the city. “It is particularly devastating to the economically challenged neighborhoods because you have kids right here in Ward 8 who don’t have computers, they don’t have encyclopedias or dictionaries. In many cases there are dysfunctional households that are not conducive to studying.”

He wrly added, “What is the point of building the new libraries that are absolutely beautiful and then when it comes to a Sunday you have kid’s noses pressed up against the window looking inside to a building that is not helping them?”

In nearby jurisdictions, Sunday hours vary. Seven of Montgomery County’s twenty libraries maintain Sunday hours. Howard County libraries are open Sundays during the school year. Three of Arlington’s nine branches are open 1pm - 9pm Sunday, and Alexandria’s main branch is open on Sunday. All Prince George’s County branches are closed Sundays.